[To do]
Repeat everything further on word for word.

[Input]
## Relaxed crystal structures (calculated, ±1.2 kcal/mol per atom)

### Rb2AlAuCl6
Space group Fm-3m (No. 225), 40 atoms in the conventional cell
Cell: a = 10.016 Å
Rb ×8; neighbours 12 Cl at 3.55 Å
Al ×4; neighbours 6 Cl at 2.32 Å
Au ×4; neighbours 6 Cl at 2.69 Å
Cl ×24; neighbours 1 Al at 2.32 Å, 1 Au at 2.69 Å, 4 Rb at 3.55 Å
Volume 251.2 Å³ per formula unit, formation energy -376 kcal/mol
Same arrangement of atoms: Ba2TmMoO6, Ca2DyFeO6, Sr2GdVO6, Ba2TiUO6

---

### Cs2AlAuI6
Space group Fm-3m (No. 225), 40 atoms in the conventional cell
Cell: a = 11.416 Å
Cs ×8; neighbours 12 I at 4.04 Å
Al ×4; neighbours 6 I at 2.76 Å
Au ×4; neighbours 6 I at 2.94 Å
I ×24; neighbours 1 Al at 2.76 Å, 1 Au at 2.94 Å, 4 Cs at 4.04 Å
Volume 372.0 Å³ per formula unit, formation energy -220 kcal/mol
Same arrangement of atoms: Sr2CoTbO6, Rb2NaSmCl6, K2TlAgCl6, Cs2AgYCl6

---

### La5Cu4AuAl15
Space group I4mm (No. 107), 50 atoms in the conventional cell
Cell: a = 4.291 Å, c = 53.327 Å
La ×2; neighbours 12 Al at 3.19–3.41 Å, 4 Cu at 3.35 Å, 1 Au at 3.99 Å, 4 La at 4.29 Å
La ×2; neighbours 12 Al at 3.19–3.41 Å, 5 Cu at 3.35–3.87 Å, 4 La at 4.29 Å
La ×2; neighbours 12 Al at 3.19–3.41 Å, 5 Cu at 3.35–3.87 Å, 4 La at 4.29 Å
La ×2; neighbours 12 Al at 3.20–3.41 Å, 5 Cu at 3.35–3.88 Å, 4 La at 4.29 Å
La ×2; neighbours 12 Al at 3.21–3.54 Å, 4 Au at 3.37 Å, 1 Cu at 3.90 Å, 4 La at 4.29 Å
Al ×4; neighbours 2 Cu at 2.47 Å, 2 Al at 2.71 Å, 4 La at 3.41 Å
Al ×4; neighbours 2 Cu at 2.47 Å, 2 Al at 2.71 Å, 4 La at 3.41 Å
Al ×4; neighbours 2 Cu at 2.47 Å, 2 Al at 2.71 Å, 4 La at 3.40 Å
Al ×4; neighbours 2 Cu at 2.47 Å, 2 Al at 2.70 Å, 4 La at 3.41–3.43 Å
Al ×4; neighbours 2 Au at 2.54 Å, 2 Al at 2.71 Å, 4 La at 3.40–3.54 Å
Al ×2; neighbours 1 Cu at 2.42 Å, 4 Al at 2.71 Å, 4 La at 3.19 Å
Al ×2; neighbours 1 Cu at 2.42 Å, 4 Al at 2.71 Å, 4 La at 3.19 Å
Al ×2; neighbours 1 Cu at 2.42 Å, 4 Al at 2.71 Å, 4 La at 3.20 Å
Al ×2; neighbours 1 Au at 2.50 Å, 4 Al at 2.70 Å, 4 La at 3.21 Å
Al ×2; neighbours 1 Cu at 2.41 Å, 4 Al at 2.71 Å, 4 La at 3.19 Å
Cu ×2; neighbours 5 Al at 2.41–2.47 Å, 5 La at 3.35–3.87 Å
Cu ×2; neighbours 5 Al at 2.42–2.47 Å, 5 La at 3.35–3.87 Å
Cu ×2; neighbours 5 Al at 2.42–2.47 Å, 5 La at 3.35–3.88 Å
Cu ×2; neighbours 5 Al at 2.42–2.47 Å, 5 La at 3.35–3.90 Å
Au ×2; neighbours 5 Al at 2.50–2.54 Å, 5 La at 3.37–3.99 Å
Volume 491.1 Å³ per formula unit, formation energy -316 kcal/mol

---

### La5Cu2Au3Al15
Space group I4mm (No. 107), 50 atoms in the conventional cell
Cell: a = 4.323 Å, c = 53.655 Å
La ×2; neighbours 12 Al at 3.20–3.41 Å, 4 Cu at 3.38 Å, 1 Au at 3.93 Å, 4 La at 4.32 Å
La ×2; neighbours 12 Al at 3.21–3.41 Å, 5 Cu at 3.38–3.82 Å, 4 La at 4.32 Å
La ×2; neighbours 12 Al at 3.22–3.54 Å, 4 Au at 3.39 Å, 1 Cu at 3.85 Å, 4 La at 4.32 Å
La ×2; neighbours 12 Al at 3.22–3.55 Å, 5 Au at 3.40–3.96 Å, 4 La at 4.32 Å
La ×2; neighbours 12 Al at 3.22–3.55 Å, 5 Au at 3.40–3.95 Å, 4 La at 4.32 Å
Al ×2; neighbours 1 Cu at 2.41 Å, 4 Al at 2.72 Å, 4 La at 3.21 Å
Al ×2; neighbours 1 Au at 2.49 Å, 4 Al at 2.70 Å, 4 La at 3.22 Å
Al ×2; neighbours 1 Au at 2.49 Å, 4 Al at 2.70 Å, 4 La at 3.22 Å
Al ×2; neighbours 1 Au at 2.49 Å, 4 Al at 2.70 Å, 4 La at 3.22 Å
Al ×2; neighbours 1 Cu at 2.41 Å, 4 Al at 2.71 Å, 4 La at 3.20 Å
Al ×4; neighbours 2 Cu at 2.47 Å, 2 Al at 2.72 Å, 4 La at 3.40 Å
Al ×4; neighbours 2 Cu at 2.47 Å, 2 Al at 2.70 Å, 4 La at 3.41 Å
Al ×4; neighbours 2 Au at 2.54 Å, 2 Al at 2.70 Å, 4 La at 3.40–3.54 Å

[Result]
## Relaxed crystal structures (calculated, ±1.2 kcal/mol per atom)

### Rb2AlAuCl6
Space group Fm-3m (No. 225), 40 atoms in the conventional cell
Cell: a = 10.016 Å
Rb ×8; neighbours 12 Cl at 3.55 Å
Al ×4; neighbours 6 Cl at 2.32 Å
Au ×4; neighbours 6 Cl at 2.69 Å
Cl ×24; neighbours 1 Al at 2.32 Å, 1 Au at 2.69 Å, 4 Rb at 3.55 Å
Volume 251.2 Å³ per formula unit, formation energy -376 kcal/mol
Same arrangement of atoms: Ba2TmMoO6, Ca2DyFeO6, Sr2GdVO6, Ba2TiUO6

---

### Cs2AlAuI6
Space group Fm-3m (No. 225), 40 atoms in the conventional cell
Cell: a = 11.416 Å
Cs ×8; neighbours 12 I at 4.04 Å
Al ×4; neighbours 6 I at 2.76 Å
Au ×4; neighbours 6 I at 2.94 Å
I ×24; neighbours 1 Al at 2.76 Å, 1 Au at 2.94 Å, 4 Cs at 4.04 Å
Volume 372.0 Å³ per formula unit, formation energy -220 kcal/mol
Same arrangement of atoms: Sr2CoTbO6, Rb2NaSmCl6, K2TlAgCl6, Cs2AgYCl6

---

### La5Cu4AuAl15
Space group I4mm (No. 107), 50 atoms in the conventional cell
Cell: a = 4.291 Å, c = 53.327 Å
La ×2; neighbours 12 Al at 3.19–3.41 Å, 4 Cu at 3.35 Å, 1 Au at 3.99 Å, 4 La at 4.29 Å
La ×2; neighbours 12 Al at 3.19–3.41 Å, 5 Cu at 3.35–3.87 Å, 4 La at 4.29 Å
La ×2; neighbours 12 Al at 3.19–3.41 Å, 5 Cu at 3.35–3.87 Å, 4 La at 4.29 Å
La ×2; neighbours 12 Al at 3.20–3.41 Å, 5 Cu at 3.35–3.88 Å, 4 La at 4.29 Å
La ×2; neighbours 12 Al at 3.21–3.54 Å, 4 Au at 3.37 Å, 1 Cu at 3.90 Å, 4 La at 4.29 Å
Al ×4; neighbours 2 Cu at 2.47 Å, 2 Al at 2.71 Å, 4 La at 3.41 Å
Al ×4; neighbours 2 Cu at 2.47 Å, 2 Al at 2.71 Å, 4 La at 3.41 Å
Al ×4; neighbours 2 Cu at 2.47 Å, 2 Al at 2.71 Å, 4 La at 3.40 Å
Al ×4; neighbours 2 Cu at 2.47 Å, 2 Al at 2.70 Å, 4 La at 3.41–3.43 Å
Al ×4; neighbours 2 Au at 2.54 Å, 2 Al at 2.71 Å, 4 La at 3.40–3.54 Å
Al ×2; neighbours 1 Cu at 2.42 Å, 4 Al at 2.71 Å, 4 La at 3.19 Å
Al ×2; neighbours 1 Cu at 2.42 Å, 4 Al at 2.71 Å, 4 La at 3.19 Å
Al ×2; neighbours 1 Cu at 2.42 Å, 4 Al at 2.71 Å, 4 La at 3.20 Å
Al ×2; neighbours 1 Au at 2.50 Å, 4 Al at 2.70 Å, 4 La at 3.21 Å
Al ×2; neighbours 1 Cu at 2.41 Å, 4 Al at 2.71 Å, 4 La at 3.19 Å
Cu ×2; neighbours 5 Al at 2.41–2.47 Å, 5 La at 3.35–3.87 Å
Cu ×2; neighbours 5 Al at 2.42–2.47 Å, 5 La at 3.35–3.87 Å
Cu ×2; neighbours 5 Al at 2.42–2.47 Å, 5 La at 3.35–3.88 Å
Cu ×2; neighbours 5 Al at 2.42–2.47 Å, 5 La at 3.35–3.90 Å
Au ×2; neighbours 5 Al at 2.50–2.54 Å, 5 La at 3.37–3.99 Å
Volume 491.1 Å³ per formula unit, formation energy -316 kcal/mol

---

### La5Cu2Au3Al15
Space group I4mm (No. 107), 50 atoms in the conventional cell
Cell: a = 4.323 Å, c = 53.655 Å
La ×2; neighbours 12 Al at 3.20–3.41 Å, 4 Cu at 3.38 Å, 1 Au at 3.93 Å, 4 La at 4.32 Å
La ×2; neighbours 12 Al at 3.21–3.41 Å, 5 Cu at 3.38–3.82 Å, 4 La at 4.32 Å
La ×2; neighbours 12 Al at 3.22–3.54 Å, 4 Au at 3.39 Å, 1 Cu at 3.85 Å, 4 La at 4.32 Å
La ×2; neighbours 12 Al at 3.22–3.55 Å, 5 Au at 3.40–3.96 Å, 4 La at 4.32 Å
La ×2; neighbours 12 Al at 3.22–3.55 Å, 5 Au at 3.40–3.95 Å, 4 La at 4.32 Å
Al ×2; neighbours 1 Cu at 2.41 Å, 4 Al at 2.72 Å, 4 La at 3.21 Å
Al ×2; neighbours 1 Au at 2.49 Å, 4 Al at 2.70 Å, 4 La at 3.22 Å
Al ×2; neighbours 1 Au at 2.49 Å, 4 Al at 2.70 Å, 4 La at 3.22 Å
Al ×2; neighbours 1 Au at 2.49 Å, 4 Al at 2.70 Å, 4 La at 3.22 Å
Al ×2; neighbours 1 Cu at 2.41 Å, 4 Al at 2.71 Å, 4 La at 3.20 Å
Al ×4; neighbours 2 Cu at 2.47 Å, 2 Al at 2.72 Å, 4 La at 3.40 Å
Al ×4; neighbours 2 Cu at 2.47 Å, 2 Al at 2.70 Å, 4 La at 3.41 Å
Al ×4; neighbours 2 Au at 2.54 Å, 2 Al at 2.70 Å, 4 La at 3.40–3.54 Å